== Input ==
/*
## Relaxed crystal structure (calculated, ±0.03 eV per atom)

### Er4BClO7
Space group P2_1/c (No. 14), 52 atoms in the conventional cell
Cell: a = 8.489 Å, b = 7.950 Å, c = 12.097 Å, β = 119.98 °
Er ×4; neighbours 6 O at 2.21–2.33 Å, 1 Cl at 3.06 Å
Er ×4; neighbours 6 O at 2.23–2.32 Å, 1 Cl at 2.91 Å
Er ×4; neighbours 7 O at 2.23–2.64 Å, 1 Cl at 3.30 Å
Er ×4; neighbours 5 O at 2.18–2.33 Å, 2 Cl at 2.82–3.20 Å
B ×4; neighbours 3 O at 1.36 Å
Cl ×4; neighbours 5 Er at 2.82–3.30 Å
O ×4; neighbours 4 Er at 2.21–2.29 Å
O ×4; neighbours 4 Er at 2.24–2.29 Å
O ×4; neighbours 4 Er at 2.20–2.29 Å
O ×4; neighbours 4 Er at 2.18–2.28 Å
O ×4; neighbours 1 B at 1.37 Å, 3 Er at 2.26–2.52 Å
O ×4; neighbours 1 B at 1.36 Å, 2 Er at 2.23–2.25 Å
O ×4; neighbours 1 B at 1.37 Å, 3 Er at 2.33–2.64 Å
Volume 176.8 Å³ per formula unit, formation energy -47.52 eV per formula unit


## Relaxed crystal structures (±0.7 kcal/mol per atom)

### Eu2B5ClO9
Space group Pnn2 (No. 34), 68 atoms in the conventional cell
Cell: a = 11.236 Å, b = 11.328 Å, c = 6.485 Å
Eu ×4 at 0.7594 0.4748 0.3343
Eu ×4 at 0.5492 0.7481 0.4951
B ×4 at 0.3241 0.7726 0.1905
B ×4 at 0.2000 0.1855 0.3388
B ×4 at 0.4980 0.7547 0.9639
B ×4 at 0.7696 0.0384 0.2980
B ×4 at 0.7191 0.7089 0.0221
Cl ×2 at 0.0000 0.0000 0.8879
Cl ×2 at 0.0000 0.5000 0.1383
O ×4 at 0.0477 0.2881 0.6482
O ×4 at 0.2289 0.0751 0.2346
O ×4 at 0.2070 0.9213 0.4905
O ×4 at 0.9283 0.7901 0.3108
O ×4 at 0.8839 0.2711 0.4210
O ×4 at 0.2592 0.8828 0.1430
O ×4 at 0.2731 0.2780 0.2432
O ×4 at 0.1795 0.2442 0.9090
O ×4 at 0.7723 0.8200 0.5599
Volume 206.4 Å³ per formula unit, formation energy -1167 kcal/mol

---

### Eu4BClO7
Space group P2_1/c (No. 14), 52 atoms in the conventional cell
Cell: a = 8.743 Å, b = 8.142 Å, c = 12.506 Å, β = 121.84 °
Eu ×4 at 0.6991 0.3712 0.2185
Eu ×4 at 0.0878 0.3821 0.9165
Eu ×4 at 0.9223 0.3639 0.5778
Eu ×4 at 0.3175 0.3857 0.2809
B ×4 at 0.6326 0.1294 0.4139
Cl ×4 at 0.3857 0.1386 0.0367
O ×4 at 0.9613 0.3770 0.4044
O ×4 at 0.1953 0.3638 0.7778
O ×4 at 0.8259 0.3834 0.7204
O ×4 at 0.0658 0.3766 0.0912
O ×4 at 0.7205 0.1186 0.5427
O ×4 at 0.5782 0.9895 0.3432
O ×4 at 0.6139 0.2820 0.3620
Volume 189.1 Å³ per formula unit, formation energy -994 kcal/mol

---

### BClO2F4
Space group Cc (No. 9), 32 atoms in the conventional cell
Cell: a = 5.330 Å, b = 8.420 Å, c = 9.401 Å, β = 98.42 °
B ×4 at 0.4909 0.0709 0.5151
Cl ×4 at 0.4993 0.4252 0.7504
O ×4 at 0.4228 0.7093 0.3210
O ×4 at 0.4548 0.5758 0.8054
F ×4 at 0.4516 0.0722 0.3634
F ×4 at 0.6324 0.9353 0.5620
F ×4 at 0.6232 0.2055 0.5665
F ×4 at 0.2550 0.9338 0.0616
Volume 104.3 Å³ per formula unit, formation energy -309 kcal/mol

-----

Tm2Si2O7 polymorphs (calculated, from a machine-learned potential, ±7 kJ/mol)

a) C2/m, 139.0 Å³ per formula unit, energy above the lowest 0.0 kJ/mol
   Tm: 6 O at 2.21–2.28 Å
   Si: 4 O at 1.62 Å
   O: 1 to 2 Si at 1.62 Å, 0 to 2 Tm at 2.21–2.28 Å

b) P-1, 127.3 Å³ per formula unit, energy above the lowest 16.6 kJ/mol
   Tm: 8 to 9 O at 2.17–3.11 Å
   Si: 4 O at 1.59–1.72 Å
   O: 1 to 2 Si at 1.59–1.72 Å, 1 to 3 Tm at 2.17–3.11 Å

---

Tm2Te3 polymorphs (±0.8 kcal/mol)

1) Fddd, 165.8 Å³ per formula unit, relative energy 0.0 kcal/mol
   Tm: 6 Te at 3.03 Å, 8 Tm at 4.26–4.31 Å
   Tm: 6 Te at 3.01–3.03 Å, 7 Tm at 4.26–4.31 Å
   Te: 4 Tm at 3.02 Å
   Te: 4 Tm at 3.01–3.03 Å

2) C2/m, 167.1 Å³ per formula unit, relative energy 9.1 kcal/mol
   Tm: 6 Te at 2.92–3.17 Å, 9 Tm at 4.31–4.65 Å
   Te: 3 Tm at 2.92 Å
*/

== To do ==
Repeat everything further up word for word.

== Result ==
## Relaxed crystal structure (calculated, ±0.03 eV per atom)

### Er4BClO7
Space group P2_1/c (No. 14), 52 atoms in the conventional cell
Cell: a = 8.489 Å, b = 7.950 Å, c = 12.097 Å, β = 119.98 °
Er ×4; neighbours 6 O at 2.21–2.33 Å, 1 Cl at 3.06 Å
Er ×4; neighbours 6 O at 2.23–2.32 Å, 1 Cl at 2.91 Å
Er ×4; neighbours 7 O at 2.23–2.64 Å, 1 Cl at 3.30 Å
Er ×4; neighbours 5 O at 2.18–2.33 Å, 2 Cl at 2.82–3.20 Å
B ×4; neighbours 3 O at 1.36 Å
Cl ×4; neighbours 5 Er at 2.82–3.30 Å
O ×4; neighbours 4 Er at 2.21–2.29 Å
O ×4; neighbours 4 Er at 2.24–2.29 Å
O ×4; neighbours 4 Er at 2.20–2.29 Å
O ×4; neighbours 4 Er at 2.18–2.28 Å
O ×4; neighbours 1 B at 1.37 Å, 3 Er at 2.26–2.52 Å
O ×4; neighbours 1 B at 1.36 Å, 2 Er at 2.23–2.25 Å
O ×4; neighbours 1 B at 1.37 Å, 3 Er at 2.33–2.64 Å
Volume 176.8 Å³ per formula unit, formation energy -47.52 eV per formula unit


## Relaxed crystal structures (±0.7 kcal/mol per atom)

### Eu2B5ClO9
Space group Pnn2 (No. 34), 68 atoms in the conventional cell
Cell: a = 11.236 Å, b = 11.328 Å, c = 6.485 Å
Eu ×4 at 0.7594 0.4748 0.3343
Eu ×4 at 0.5492 0.7481 0.4951
B ×4 at 0.3241 0.7726 0.1905
B ×4 at 0.2000 0.1855 0.3388
B ×4 at 0.4980 0.7547 0.9639
B ×4 at 0.7696 0.0384 0.2980
B ×4 at 0.7191 0.7089 0.0221
Cl ×2 at 0.0000 0.0000 0.8879
Cl ×2 at 0.0000 0.5000 0.1383
O ×4 at 0.0477 0.2881 0.6482
O ×4 at 0.2289 0.0751 0.2346
O ×4 at 0.2070 0.9213 0.4905
O ×4 at 0.9283 0.7901 0.3108
O ×4 at 0.8839 0.2711 0.4210
O ×4 at 0.2592 0.8828 0.1430
O ×4 at 0.2731 0.2780 0.2432
O ×4 at 0.1795 0.2442 0.9090
O ×4 at 0.7723 0.8200 0.5599
Volume 206.4 Å³ per formula unit, formation energy -1167 kcal/mol

---

### Eu4BClO7
Space group P2_1/c (No. 14), 52 atoms in the conventional cell
Cell: a = 8.743 Å, b = 8.142 Å, c = 12.506 Å, β = 121.84 °
Eu ×4 at 0.6991 0.3712 0.2185
Eu ×4 at 0.0878 0.3821 0.9165
Eu ×4 at 0.9223 0.3639 0.5778
Eu ×4 at 0.3175 0.3857 0.2809
B ×4 at 0.6326 0.1294 0.4139
Cl ×4 at 0.3857 0.1386 0.0367
O ×4 at 0.9613 0.3770 0.4044
O ×4 at 0.1953 0.3638 0.7778
O ×4 at 0.8259 0.3834 0.7204
O ×4 at 0.0658 0.3766 0.0912
O ×4 at 0.7205 0.1186 0.5427
O ×4 at 0.5782 0.9895 0.3432
O ×4 at 0.6139 0.2820 0.3620
Volume 189.1 Å³ per formula unit, formation energy -994 kcal/mol

---

### BClO2F4
Space group Cc (No. 9), 32 atoms in the conventional cell
Cell: a = 5.330 Å, b = 8.420 Å, c = 9.401 Å, β = 98.42 °
B ×4 at 0.4909 0.0709 0.5151
Cl ×4 at 0.4993 0.4252 0.7504
O ×4 at 0.4228 0.7093 0.3210
O ×4 at 0.4548 0.5758 0.8054
F ×4 at 0.4516 0.0722 0.3634
F ×4 at 0.6324 0.9353 0.5620
F ×4 at 0.6232 0.2055 0.5665
F ×4 at 0.2550 0.9338 0.0616
Volume 104.3 Å³ per formula unit, formation energy -309 kcal/mol

-----

Tm2Si2O7 polymorphs (calculated, from a machine-learned potential, ±7 kJ/mol)

a) C2/m, 139.0 Å³ per formula unit, energy above the lowest 0.0 kJ/mol
   Tm: 6 O at 2.21–2.28 Å
   Si: 4 O at 1.62 Å
   O: 1 to 2 Si at 1.62 Å, 0 to 2 Tm at 2.21–2.28 Å

b) P-1, 127.3 Å³ per formula unit, energy above the lowest 16.6 kJ/mol
   Tm: 8 to 9 O at 2.17–3.11 Å
   Si: 4 O at 1.59–1.72 Å
   O: 1 to 2 Si at 1.59–1.72 Å, 1 to 3 Tm at 2.17–3.11 Å

---

Tm2Te3 polymorphs (±0.8 kcal/mol)

1) Fddd, 165.8 Å³ per formula unit, relative energy 0.0 kcal/mol
   Tm: 6 Te at 3.03 Å, 8 Tm at 4.26–4.31 Å
   Tm: 6 Te at 3.01–3.03 Å, 7 Tm at 4.26–4.31 Å
   Te: 4 Tm at 3.02 Å
   Te: 4 Tm at 3.01–3.03 Å

2) C2/m, 167.1 Å³ per formula unit, relative energy 9.1 kcal/mol
   Tm: 6 Te at 2.92–3.17 Å, 9 Tm at 4.31–4.65 Å
   Te: 3 Tm at 2.92 Å